1 RS,HN TurboPower – HPT Stage efficiency HPT Stage Efficiency Efficiency Improvements of High Pressure Turbine Stages Ranjan Saha (KTH) Hina Noor (KTH)
2 RS,HN TurboPower – HPT Stage efficiency Outline of Presentation Background TurboAero project Work packages (WP1 and WP2) WP1 : Leading Edge Contouring WP2 : Reaction Degree Time Schedule
3 RS,HN TurboPower – HPT Stage efficiency Background (1/3) Courtesy of Siemens Industrial Turbomachinery AB Courtesy of Rolls – Royce (Trent 800) Any efficiency gain for high- pressure stages? Considerable amount of cooling flow
4 RS,HN TurboPower – HPT Stage efficiency Background (2/3) Reduction of specific fuel consumption for 1% increased efficiency in each of the components Need for increase in efficiency of HPT Stage Adopted from lecture note of Vogt, D., 2008
5 RS,HN TurboPower – HPT Stage efficiency Background (3/3) Adopted from Denton, 2001 Complex Flow Structure
6 RS,HN TurboPower – HPT Stage efficiency TurboAero Industry Design Toolbox Leading Edge Contouring ( WP1) Reaction degree (WP2) Increased turbine effectiveness
7 RS,HN TurboPower – HPT Stage efficiency Motivation The coherent understanding of leading edge contouring is lacking in open literature Results with bulb and fillet found in open literature are based on only linear cascade and mostly subsonic range It is better to use annular set up than linear set up to get more real engine situation, for instance, radial pressure gradient WP1-Leading Edge Contouring Adopted from Becz et al., 2003
8 RS,HN TurboPower – HPT Stage efficiency Objectives WP1: Leading Edge Contouring Establish physical interpretations of leading edge contouring effect onto the endwall flow (horseshoe vortex and passage vortex) Develop design criteria of leading edge contouring for high pressure turbine vane/blade to decrease secondary flow
9 RS,HN TurboPower – HPT Stage efficiency Overview of Investigations WP1: Leading Edge Contouring Detailed literature study on Leading edge contouring and determine design criteria based on findings in open literature Design optimization study by CFD computations Experimental campaigns of 2-3 different designs with pneumatic probe measurement and oil visualization
10 RS,HN TurboPower – HPT Stage efficiency Bulb and Fillet WP1: Leading Edge Contouring Objective: Increase the intensity of suction side leg of h-s vortex Result: Decrease in passage vortex Adopted from Becz et al., 2003 Objective: Decrease the intensity of suction side leg of h-s vortex Result: Decrease the overall secondary flow BulbFillet
11 RS,HN TurboPower – HPT Stage efficiency Previous studies using Fillet WP1: Leading Edge Contouring InvestigatorGeometriesFillet LengthFillet Height Kubendran, et al., 1988Curves and linear fillets3.7δ, 7.4δ3.7δ Pierce, et al., 1992 Triangular/corner fillet, fence 0.78δ2.33δ Sung, et al., 1988Linear fillet2δ2δ1δ1δ Sauer et al., 2000Bulb on a blade1.7δNo data Kubendran & Harvey, 1985Curves and linear fillets0.14δ, 0.28δ0.14δ
12 RS,HN TurboPower – HPT Stage efficiency Some Fillet Designs WP1: Leading Edge Contouring Adopted from Sauer et al., 2000 Adopted from Zess and Thole., 2002 Adopted from Becz et al., 2003 Adopted from Mahmood and Acharya, 2007
13 RS,HN TurboPower – HPT Stage efficiency Some Results Using Fillet or Bulb WP1: Leading Edge Contouring Sauer et al., 1997: Reduction in secondary loss by 25% Sauer et al., 2000: Reduction in endwall loss by 50% Shih and Lin, 2002: Reduction of heat transfer by more than 10% on the airfoil and by more than 30% on the endwall Becz et al., 2003: Reduction of secondary loss by 15% Mahmood et al., 2007: Reduces secondary flows, vorticity and kinetic energy compared to their base profile
14 RS,HN TurboPower – HPT Stage efficiency Measurement Campaign Matrices WP1: Leading Edge Contouring FilletDescription (Y/S) max (X/Cax) max Sss/CaxSps/Cax Batch 1 (Fillet) Blends into the endwall and blade wall with a linear profile Batch 2 (Fillet) Blends into the endwall and blade wall with a curved profile BulbDescription Batch 3 (Bulb) The leading edge step is sized to be equal to the inlet boundary layer displacement thickness and is blended following cosine curve over a distance of three displacement thickness.
15 RS,HN TurboPower – HPT Stage efficiency Present Status WP1: Leading Edge Contouring Literature report on Flow Field in HPT: Done (by Abhishek Nanjundappa) Literature report on Leading Edge Contouring: Done (on review process) Solid Model: On going CFD on CFX and ICEM: On going Course work
16 RS,HN TurboPower – HPT Stage efficiency WP2-Reaction Degree (R) “R is a measure of acceleration in blade or vane passage” ‘R’ effects: Blade design and hence the velocity triangles Blade number and Blade Spacing Blade platform fit Affects the amount of cooling requirement for Blade Cascade Conventional blade platform R = 0R = 0.5 (Wolfgang, 2008) (Moustapha H et al, 2003)
17 RS,HN TurboPower – HPT Stage efficiency Motivation & Objective WP2: Reaction Degree The Motivating Question: Q: Is there any general method to be used to quantify the effect of the ‘R’ onto the coolant requirements and cooling losses? Objective: R = Function (cooling loss, cooling flows, stage loading(), flow coefficient (), Blade design …. ) Selection criteria for the R value in contrast to the coolant consumption and losses for high pressure industrial gas turbines
18 RS,HN TurboPower – HPT Stage efficiency Overview of Investigations WP2: Reaction Degree 1D design calculations (LUAX-T Tool) A parametric study for varying design parameters such as Stage loading(), Flow coefficient () & Reaction degree (R) Test Matrix Validating the (LUAX-T) Loss Model using the Vane loss measurement data from Test rig experiments Throughflow calculations R=0.30 R=0.35 R=0.40 R=0.45 1.8 1.1 0.75 0.35
19 RS,HN TurboPower – HPT Stage efficiency Efficiency vs. Reaction WP2:Reaction Degree Optimum reaction degree is observed to decreases as the stage loading increases.. Results (1/4) Optimum reaction degree as a function of stage pressure ratio (Moustapha H et al, 2003)
20 RS,HN TurboPower – HPT Stage efficiency Efficiency vs. Design Parameters WP2:Reaction Degree Efficiency increases as the stage loading and flow coefficient reduces.. Results (2/4)
21 RS,HN TurboPower – HPT Stage efficiency Cooling mass flow WP2:Reaction Degree Lower rotor cooling requirements for a choice of low Reaction value.. Results (3/4)
22 RS,HN TurboPower – HPT Stage efficiency Loss Model Validation WP2:Reaction Degree Annular sector cascade test rig at KTH Film cooled vane MEASUREDLUAXT Expansion efficiency 91.85%90.26% Av. Kinetic loss coefficient 8.15±0.4%8.87% Results (4/4)
23 RS,HN TurboPower – HPT Stage efficiency Conclusions (1/2) WP2:Reaction Degree Conclusions obtained from performed parametric study: “Isentropic efficiency” shows good trends Optimal Reaction for higher loading or high pressure ratio is a lower value and vise versa Uncooled turbine shows increase in optimal reaction degree Uncooled turbine shows comparatively higher losses (aspect ratio lower, sec loss more) The current “thermodynamic” efficiency does not provide reasonable results
What follows is a table of results that someone left in the page.
<<<
Relaxed crystal structures (calculated, ±0.03 eV per atom)

### Li9Co5Mn2O16
Space group P2/m (No. 10), 32 atoms in the conventional cell
Cell: a = 9.847 Å, b = 2.807 Å, c = 10.003 Å, β = 109.34 °
Li ×2; neighbours 6 O at 1.92–2.36 Å
Li ×2; neighbours 6 O at 1.92–2.23 Å
Li ×2; neighbours 6 O at 1.94–2.21 Å
Li ×2; neighbours 6 O at 2.00–2.34 Å
Li ×1; neighbours 6 O at 2.03–2.05 Å
Mn ×1; neighbours 6 O at 1.90 Å, 2 Mn at 2.81 Å
Mn ×1; neighbours 6 O at 1.93–2.14 Å, 2 Mn at 2.81 Å
Co ×2; neighbours 6 O at 1.90–1.93 Å
Co ×2; neighbours 6 O at 1.82–1.97 Å
Co ×1; neighbours 6 O at 1.91 Å
O ×2; neighbours 2 Mn at 1.91 Å, 1 Co at 1.92 Å, 3 Li at 2.21–2.36 Å
O ×2; neighbours 1 Co at 1.82 Å, 5 Li at 1.92–2.05 Å
O ×2; neighbours 1 Mn at 1.90 Å, 2 Co at 1.93 Å, 3 Li at 2.23–2.30 Å
O ×2; neighbours 2 Co at 1.90 Å, 4 Li at 1.94–2.03 Å
O ×2; neighbours 2 Mn at 1.93 Å, 1 Co at 1.93 Å, 3 Li at 2.16–2.34 Å
O ×2; neighbours 3 Co at 1.91–1.97 Å, 3 Li at 2.00–2.02 Å
O ×2; neighbours 2 Co at 1.90 Å, 3 Li at 2.02–2.12 Å, 1 Mn at 2.14 Å
O ×2; neighbours 3 Co at 1.92–1.94 Å, 3 Li at 2.05–2.07 Å
Volume 260.9 Å³ per formula unit, formation energy -58.80 eV per formula unit

### Li7Co3Mn2O12
Space group Cm (No. 8), 48 atoms in the conventional cell
Cell: a = 14.950 Å, b = 2.811 Å, c = 11.448 Å, β = 124.31 °
Li ×2; neighbours 6 O at 1.96–2.47 Å
Li ×2; neighbours 6 O at 1.90–2.22 Å
Li ×2; neighbours 6 O at 1.91–2.20 Å
Li ×2; neighbours 6 O at 1.94–2.27 Å
Li ×2; neighbours 6 O at 1.88–2.48 Å
Li ×2; neighbours 5 O at 1.91–2.21 Å
Li ×2; neighbours 6 O at 2.02–2.08 Å
Mn ×2; neighbours 6 O at 1.92–2.25 Å, 2 Mn at 2.81 Å
Mn ×2; neighbours 6 O at 1.87–1.94 Å, 2 Mn at 2.81 Å
Co ×2; neighbours 6 O at 1.90–1.93 Å
Co ×2; neighbours 6 O at 1.81–1.96 Å
Co ×2; neighbours 6 O at 1.85–1.98 Å
O ×2; neighbours 2 Mn at 1.92 Å, 1 Co at 1.93 Å, 3 Li at 2.26–2.48 Å
O ×2; neighbours 1 Co at 1.81 Å, 5 Li at 1.90–2.06 Å
O ×2; neighbours 1 Mn at 1.87 Å, 2 Co at 1.92 Å, 3 Li at 2.20–2.47 Å
O ×2; neighbours 3 Co at 1.94–1.98 Å, 3 Li at 2.02–2.08 Å
O ×2; neighbours 3 Mn at 1.89–2.25 Å, 3 Li at 2.08–2.22 Å
O ×2; neighbours 2 Co at 1.90 Å, 4 Li at 1.94–2.08 Å
O ×2; neighbours 2 Co at 1.90 Å, 4 Li at 1.91–2.07 Å
O ×2; neighbours 2 Mn at 1.91 Å, 1 Co at 1.93 Å, 3 Li at 2.22–2.27 Å
O ×2; neighbours 3 Co at 1.93–1.96 Å, 3 Li at 1.97–2.04 Å
O ×2; neighbours 3 Mn at 1.94 Å, 2 Li at 2.18 Å
O ×2; neighbours 1 Co at 1.85 Å, 5 Li at 1.88–2.02 Å
O ×2; neighbours 2 Co at 1.90 Å, 3 Li at 2.07–2.21 Å, 1 Mn at 2.10 Å
Volume 198.7 Å³ per formula unit, formation energy -44.78 eV per formula unit

### Li3CoMnO5
Space group C2/m (No. 12), 40 atoms in the conventional cell
Cell: a = 4.998 Å, b = 2.801 Å, c = 24.206 Å, β = 92.75 °
Li ×4; neighbours 6 O at 1.98–2.27 Å
Li ×4; neighbours 6 O at 2.07–2.15 Å
Li ×2; neighbours 6 O at 2.07–2.13 Å
Li ×2; neighbours 6 O at 2.10 Å
Mn ×4; neighbours 6 O at 1.90–2.15 Å, 2 Mn at 2.80 Å
Co ×4; neighbours 6 O at 1.92–1.94 Å
O ×4; neighbours 3 Mn at 1.90–2.09 Å, 3 Li at 2.26 Å
O ×4; neighbours 6 Li at 1.98–2.12 Å
O ×4; neighbours 3 Mn at 1.93–2.15 Å, 3 Li at 2.09 Å
O ×4; neighbours 3 Co at 1.92–1.94 Å, 3 Li at 2.07–2.13 Å
O ×4; neighbours 3 Co at 1.92–1.94 Å, 3 Li at 2.07–2.15 Å
Volume 84.6 Å³ per formula unit, formation energy -17.97 eV per formula unit

### Li7CoMn4O12
Space group P-1 (No. 2), 24 atoms in the conventional cell
Cell: a = 4.906 Å, b = 4.915 Å, c = 9.642 Å, α = 86.15 °, β = 79.13 °, γ = 61.55 °
Li ×1; neighbours 6 O at 2.04–2.10 Å
>>>
The page goes on here.
24 RS,HN TurboPower – HPT Stage efficiency Conclusions (2/2) WP2:Reaction Degree Profile losses more for a low reaction transonic vane More secondary loss if the loading and flow parameter is kept low An optimum choice of flow coefficient and stage loading with low reaction decreases rotor cooling comparatively & hence lower overall losses
25 RS,HN TurboPower – HPT Stage efficiency Present Status & Next Step WP2:Reaction Degree 1D Results interpretation Course work The loss Model validation using the measured data from test rig Abstract submitted to 9th European Turbomachinery Conference Comparing results to SIT in-house loss models Through-flow calculations
26 RS,HN TurboPower – HPT Stage efficiency Time Schedule (1/2) WP1(Leading Edge contouring) & WP2(Reaction degree) Deliverable No Description D 1.1 D 2.1 Literature report Literature report and 1D Calculations report D 1.2 D 2.2 Leading edge contouring (lit. report) ( ) Results from 1D turbine design Calculations (publication+report) D 1.3 D 2.3 Synthesis of design and numerical calculations (report) Results for throughflow calculations and vane inclination technique ( ) D 1.4Synthesis of experimental results with numerical comparisons ( ). ASME Turbo IGTI 2011 (Submitted before ), ASME Turbo IGTI 2012 (Submitted before ) Work Package NoDescription WP1.1 & WP2.1Literature Study, cycle & flow path calculations WP1.2Detailed literature study on Leading edge contouring WP2.21D Design calculations & Loss Model Validation WP1.3Design study (of leading edge contouring) & steady CFD computation of final designs WP2.3Throughflow calculations WP1.4Experimental campaigns of 2-3 different designs
+++
Crystal structures (computed, ±1.2 kcal/mol per atom)

ZrReCo
Space group Amm2 (No. 38), 24 atoms in the conventional cell
Cell: a = 8.357 Å, b = 5.109 Å, c = 8.781 Å
Zr ×4 at 0.3192 0.5000 0.8304; neighbours 7 Co at 2.88–3.03 Å, 5 Re at 2.97–3.05 Å, 4 Zr at 3.02–3.13 Å
Zr ×4 at 0.1924 0.5000 0.1632; neighbours 5 Co at 2.93–3.00 Å, 7 Re at 2.99–3.02 Å, 4 Zr at 3.11–3.22 Å
Co ×4 at 0.2592 0.5000 0.4967; neighbours 4 Re at 2.45–2.64 Å, 2 Co at 2.53 Å, 6 Zr at 2.97–3.00 Å
Co ×4 at 0.5000 0.7476 0.0924; neighbours 2 Re at 2.50–2.58 Å, 4 Co at 2.53–2.58 Å, 6 Zr at 2.88–3.03 Å
Re ×2 at 0.5000 0.5000 0.3374; neighbours 6 Co at 2.45–2.58 Å, 6 Zr at 2.97–2.99 Å
Re ×4 at 0.0000 0.2514 0.9147; neighbours 4 Re at 2.51–2.57 Å, 2 Co at 2.62 Å, 6 Zr at 2.99–3.05 Å
Re ×2 at 0.0000 0.5000 0.6677; neighbours 4 Re at 2.51–2.57 Å, 2 Co at 2.64 Å, 6 Zr at 3.02 Å
Volume 46.9 Å³ per formula unit, formation energy -22 kcal/mol

---

CoRh3
Space group Pm-3m (No. 221), 4 atoms in the conventional cell
Cell: a = 3.740 Å
Co ×1 at 0.5000 0.5000 0.5000; neighbours 12 Rh at 2.64 Å
Rh ×3 at 0.5000 0.0000 0.0000; neighbours 4 Co at 2.64 Å, 8 Rh at 2.64 Å
Volume 52.3 Å³ per formula unit, formation energy 3 kcal/mol

---

CoRh
Space group R-3m (No. 166), 6 atoms in the conventional cell
Cell: a = 2.624 Å, c = 12.607 Å
Co ×3 at 0.0000 0.0000 0.0000; neighbours 6 Rh at 2.59 Å, 6 Co at 2.62 Å
Rh ×3 at 0.3333 0.6667 0.1667; neighbours 6 Co at 2.59 Å, 6 Rh at 2.62 Å
Volume 25.1 Å³ per formula unit, formation energy 2 kcal/mol

---

Co3Rh
Space group P-6m2 (No. 187), 4 atoms in the conventional cell
Cell: a = 2.574 Å, c = 8.160 Å
Co ×1 at 0.0000 0.0000 0.5000; neighbours 12 Co at 2.46–2.57 Å
Co ×2 at 0.6667 0.3333 0.2591; neighbours 9 Co at 2.46–2.57 Å, 3 Rh at 2.58 Å
Rh ×1 at 0.0000 0.0000 0.0000; neighbours 6 Rh at 2.57 Å, 6 Co at 2.58 Å
Volume 46.8 Å³ per formula unit, formation energy 3 kcal/mol

---

Co2RhS4
Space group Imma (No. 74), 28 atoms in the conventional cell
Cell: a = 6.776 Å, b = 6.886 Å, c = 9.657 Å
Co ×4 at 0.5000 0.7500 0.8734; neighbours 4 S at 2.28–2.30 Å
Co ×4 at 0.7500 0.2500 0.7500; neighbours 6 S at 2.26 Å
Rh ×4 at 0.0000 0.0000 0.0000; neighbours 6 S at 2.34 Å
S ×8 at 0.7675 0.2500 0.9842; neighbours 2 Co at 2.26 Å, 2 Rh at 2.34 Å
S ×8 at 0.5000 0.5290 0.2577; neighbours 3 Co at 2.28–2.30 Å, 1 Rh at 2.35 Å
Volume 112.6 Å³ per formula unit, formation energy -84 kcal/mol

---

CoRhS4
Space group P2_1/c (No. 14), 12 atoms in the conventional cell
Cell: a = 5.628 Å, b = 5.614 Å, c = 5.616 Å, β = 90.01 °
Co ×2 at 0.0000 0.5000 0.5000; neighbours 6 S at 2.34 Å
Rh ×2 at 0.5000 0.5000 0.0000; neighbours 6 S at 2.37–2.39 Å
S ×4 at 0.3873 0.1073 0.8927; neighbours 1 S at 2.12 Å, 1 Co at 2.34 Å, 2 Rh at 2.37 Å
S ×4 at 0.1044 0.8910 0.3901; neighbours 1 S at 2.10 Å, 2 Co at 2.35 Å, 1 Rh at 2.39 Å
Volume 88.7 Å³ per formula unit, formation energy -70 kcal/mol

---

CoRh2S4
Space group Fd-3m (No. 227), 56 atoms in the conventional cell, origin choice 2
Cell: a = 9.825 Å
Co ×8 at 0.6250 0.1250 0.1250; neighbours 4 S at 2.31 Å
Rh ×16 at 0.5000 0.7500 0.2500; neighbours 6 S at 2.35 Å
S ×32 at 0.7608 0.4892 0.4892; neighbours 1 Co at 2.31 Å, 3 Rh at 2.35 Å
Volume 118.6 Å³ per formula unit, formation energy -88 kcal/mol

---

Co8RhS8
Space group Fm-3m (No. 225), 68 atoms in the conventional cell
Cell: a = 9.890 Å
Co ×32 at 0.1261 0.1261 0.8739; neighbours 4 S at 2.12–2.20 Å, 3 Co at 2.49 Å
Rh ×4 at 0.5000 0.0000 0.0000; neighbours 6 S at 2.39 Å
+++
The article goes on here.
27 RS,HN TurboPower – HPT Stage efficiency Time Schedule (2/2) WP1(Leading Edge contouring) & WP2(Reaction degree) Work package WP 1.1 D1.1 WP 2.1 D2.1 WP 1.2 D1.2 WP 2.2 D2.2 WP 1.3 D1.3 WP2.3 D2.3 WP1.4 D1.4 Delivered To be deliver
28 RS,HN TurboPower – HPT Stage efficiency THANK YOU